Wednesday, February 27, 2013

Happy New Year to ME!

I am sitting here in awe of reflection over the last 365 days. Today, I am celebrating one year of "new life." Reflecting on the commitment i made to myself and my son. Boy, i had no idea life was this GREAT! Coincidentally, one year ago today i joined Lifetime & one year today i started training with Alicia Scheulke. I didn't know "this new life" would happen but now I have a mission: to share my journey with you all. So thank you for following my journey this far & to those who encourage me privately, publicity, face to face, a simple like, to a hug or phone call... THANK YOU from the bottom of my heart.

When I moved to Eagan last year on February 17, 2012 I had one of those long talks with myself as I stared at the ceiling taking in the quietness around me in this unfamiliar place. That conversation was not pretty. It was one of those conversations that goes like ..... "but I like that" ... "But 'that' is ruining your life... " ... So ultimately the Holy Spirit & gift of forgiveness that I received at baptism many years prior shined a beautiful light on me in that moment. Along side many prayers from my family, especially my mother :)) , coworkers, & friends. I decided my son & I needed & deserved more. I started by eliminating a few lengthy friendships & stuck to myself for a while & pleaded for direction, I was lonely, I was sad, but i would always see my son & his continued growth so I decided to let God take over & completely surrendered my own "plans." BEST DECISION. My only goal was to get involved in "some sort community in Eagan" & frankly i don't know what my motivation was for having that goal (GOD) ... but i figured well I'm over weight & have a christian faith so i did two things that made the most sense: joined Mary, Mother of the Church & Lifetime both in Eagan & both minutes from my new home. Wow. God is amazing.

Most of you reading this know may know the past few years weren't easy for me. Maybe some of you don't know that my past prior to living in Eagan consisted of a very rocky relationships, troubling & an unsafe environment. however, through it all I maintained & excelled in my career. so I always used that as an excuse of why my personal life was so chaotic. You can't have both. my personal life prior to last Feb was so unbalanced. In reflection, I found myself trapped in a web of friendships, groups of people, types of food, music, & situations that were not healthy nor healing & actually very damaging to my inner peace & the preciousness & innocence of my own child. I didn't know what inner peace was or that it existed. I lived in a constant state of endless drama for years. BUT my past is my past & because of some poor decisions I made..... I'm here today!!!

Last year, I was at a turning point in my life where I wanted to give my child more than just a fair chance at life, even if i couldn't give him the "perfect family i dreamed of," i was determined that he would have the best home, everything he needed & a little more. That started with a safe environment. Hence the move to Eagan. And IMMEDIATELY, the quality of life for Cameron & I changed for the better. And then, somehow a few days after I moved I ended up through the doors of Lifetime. Committing to 6 am training sessions 3xs a week. I thought I lost it for sure. Those around me thought that too. I heard a lot if criticism from people who I thought wanted happiness for me, telling me I'm choosing this "training" over my son. I again, somehow disregarded that negativity & kept pushing on. As the months past, layers upon layers of YEARS of pain, sadness, lies, falseness, disbelief, rage, anger & self worth rose through my cells as I controlled and eliminated more and more unhealthy and toxic choices: from food to friends to quitting smoking to eliminating dairy to testing my mental strength through detox to seeing my shoulder muscle for the first time. I ran 10 miles without stopping. I can not believe how much growth I've seen in myself as I was determined everyday of the 365 to continue my new life. I couldn't have done this alone and I didn't do this on my own. Frankly, with out the crew of you encouraging me I wouldn't be this passionate, this educated, & this impactful.

First & foremost thank you God for giving me inner strength to fight though the hard times & helping me to see each small achievement as a form of success. Secondly, i can't put in to words my feelings without crying. God puts people in your life for a reason. Cameron, I love you more than I can ever put in words. I'm so honored to be your mother. Your joy for life is why I'm doing this. Again, God puts people in your life for a reason, Alicia Scheulke, you have a gift. Your commitment to helping people change their lives inspires me. You've changed my life forever. You pushed me when I thought I peaked. You believed in me when I didnt believe in myself. You reminded me how important I am to my teammates when I was injured in October. You accepted me for my imperfections. For all those reasons & 3,579 more. You are an impeccable woman at the age of 25 & you've saved so many lives I'm just in awe. Awwww Kristin Hogan, your conviction for better health through your coaching has brought my plate progression & food transformation to a whole new level. You challenged me to stop eating dairy for one week. And you believed I could do it. Your spirit is always with me when I'm making food decisions & you have the kindest soul. Lifetime is so lucky to have you two, you both need to demand raises!! There are so many other people to thank for their encouragement my very close friend & coworker Kim G who has whole heartedly given me the best advice & direction for choices, & has always cared. Thank you. Nico Moore you showed me ways that i could parent & my relationship with my son has never been better, thank you for helping me embrace my self as my self which I didn't know how awesome it was to be my self -- thank you. Mari Rodriguez for being my virtual workout buddy, now you know when the word competition is involved she & I will be there in #1 or #2!!!!. Ann Marie Kline for being my detox buddy.... Holy cow thank you!!! My best friend Ashley Korf for running & encouraging me to sign up for races (lost count at the #). But again to all of you, who are mentally cheering me on, telling me, asking me, showing me that my journey is inspiring I would say: you're why I am here. Keep me accountable to you. And know that every choice you make could be your last so live life to the fullest everyday and be the change you want to see!!!!!

+++
# Conformers of C=CCO/C=C\[C@H]1CO1, computed (isolated molecules, atoms numbered as in the SMILES, hydrogens last, from a machine-learned potential, ±0.4 kJ/mol)

{"conformer": "1", "shape": "C1-C2-C3-O4 -2°; C2-C3-O4-C5 -79°; C3-O4-C5-C6 166°; C5-C6-C7-C8 153°", "delta_e_kj_per_mol": 0.00}
{"conformer": "2", "shape": "C1-C2-C3-O4 -3°; C2-C3-O4-C5 173°; C3-O4-C5-C6 159°; C5-C6-C7-C8 148°", "delta_e_kj_per_mol": 2.72}
{"conformer": "3", "shape": "C1-C2-C3-O4 0°; C2-C3-O4-C5 177°; C3-O4-C5-C6 166°; C5-C6-C7-C8 149°", "delta_e_kj_per_mol": 2.72}
{"conformer": "4", "shape": "C1-C2-C3-O4 124°; C2-C3-O4-C5 168°; C3-O4-C5-C6 160°; C5-C6-C7-C8 150°", "delta_e_kj_per_mol": 3.15}
{"conformer": "5", "shape": "C1-C2-C3-O4 -126°; C2-C3-O4-C5 -177°; C3-O4-C5-C6 168°; C5-C6-C7-C8 153°", "delta_e_kj_per_mol": 3.63}
+++

Ms. Green Pea


  1. Here's to many more wonderful years! Wishing you and Cam all the best.

What follows is a data listing that someone left in the piece.
# Enthalpies of isomers (computed, isolated molecules, 298.15 K)

## C7H8BNO4 (±1 kJ/mol)

isomer: enthalpy above the lowest of these (kJ/mol)
CC#C[C@H]1C(=O)NC(=O)[C@H]1B(O)O: 5.6
CC#C[C@H]1C(=O)NC(=O)[C@@H]1B(O)O: 0.0

## C9H15NO (±0.9 kJ/mol)

CC(=O)C[C@H]1N[C@H]1C1CCC1: 2.5
CC(=O)C[C@H]1N[C@@H]1C1CCC1: 0.0

## C7H12N2O2SSi (±2 kJ/mol)

C=C(Oc1nonc1S)[Si](C)(C)C: 291.0
COC(=O)C[Si](C)(C)c1nncs1: 0.0

  2. Yeah, Christine. You are a strong, beautiful, and loving woman. The love you have for your son is clear in your message. Thank you for being you.

  3. Jenni,
    Thank you and you're right I do love him!

'''
Geometry (computed, gas phase, Å, at the energy minimum)

O=C(N[C@@H]1OO[C@H]2CCCC[C@H]21)c1cc2c(nn1)CCCC2, C16H21N3O3:

Rotational constants (GHz): 0.998, 0.108, 0.102

43
O=C(N[C@@H]1OO[C@H]2CCCC[C@H]21)c1cc2c(nn1)CCCC2
H -0.200 2.018 -2.216
H -0.732 2.257 -4.761
H -3.586 -0.123 -5.164
H -2.997 -0.887 -6.629
C 1.540 -0.231 1.934
H -0.894 -1.141 3.625
N -0.925 -1.710 -2.686
H 2.399 0.414 1.753
C 0.586 0.347 2.982
H 0.325 -1.862 5.659
N -0.328 -1.273 -1.586
H -1.137 -1.915 -5.462
C -1.924 -1.460 -4.855
H -2.394 2.002 -4.278
C -2.680 -0.435 -5.690
C 1.259 1.370 3.891
H 2.204 -0.438 6.498
H 0.506 1.776 4.571
C 0.593 0.461 -0.179
C -0.428 0.977 -2.400
C -1.278 -0.847 -3.644
N 0.890 -0.528 0.677
H -0.869 0.461 -6.417
H 2.766 1.518 5.407
C 2.412 0.772 4.696
C -0.083 0.027 -1.447
H -0.102 -0.162 5.709
H -0.261 0.804 2.475
H 0.641 -1.478 0.444
O 2.030 -1.416 2.497
C 0.546 -0.891 5.216
O 0.840 1.641 0.040
C 0.168 -0.929 3.747
H -2.285 1.478 -6.629
O 0.817 -2.015 3.061
H 2.625 -1.354 5.069
C -1.494 1.488 -4.629
C 2.013 -0.529 5.429
C -1.052 0.537 -3.549
C -1.801 0.782 -5.944
H 3.249 0.566 4.028
H -2.568 -2.274 -4.525
H 1.609 2.205 3.283

C#C[C@@H]1C[C@@H](C#N)CS1, C7H7NS:

Rotational constants (GHz): 2.290, 1.005, 0.792

16
C#C[C@@H]1C[C@@H](C#N)CS1
S 1.670 1.121 0.346
H -1.003 -0.089 0.992
C 0.004 -0.623 -0.826
C -0.602 1.771 -1.031
H 0.984 -0.015 2.359
H 1.856 -1.107 1.267
C -0.200 -0.761 0.682
C -1.529 2.541 -1.022
C 1.116 -0.311 1.322
H -2.335 3.232 -1.014
H -0.912 -0.811 -1.383
H 0.771 -1.325 -1.152
H 1.054 0.896 -1.966
C -0.556 -2.122 1.078
N -0.815 -3.207 1.383
C 0.496 0.810 -1.036

CS[C@H]1C=C[C@H](S)C=C1, C7H10S2:

Rotational constants (GHz): 2.967, 0.629, 0.613

19
CS[C@H]1C=C[C@H](S)C=C1
C -1.148 0.772 0.476
H 0.766 -0.084 -2.314
H 0.065 2.082 1.580
H -0.150 0.816 -3.537
H 1.773 -1.823 0.629
C -1.323 -0.521 -0.246
H -1.981 1.462 0.442
H 0.060 1.503 -1.915
H -0.274 -2.438 -0.510
C 1.168 0.215 1.200
S 1.656 0.002 2.957
C -0.173 -1.455 -0.067
C 0.960 -1.113 0.549
H 0.520 -0.601 3.329
H -2.254 -1.004 0.060
C -0.077 0.582 -2.478
C -0.016 1.120 1.093
S -1.625 -0.218 -2.030
H 2.053 0.704 0.781
'''
Back to the text.

  4. Amazing! Your body is now half the size....but your SPIRIT has doubled! I'm so proud of everything you have undertaken. Keep being a bright light. KG
